#ana big brain




I’m just thinking about troll academia and the sheer amount of humor potential.

Mspa Reader gets an invitation from Galekh to come with him to an academic conference he’s going to be presenting at and they’re all excited for it and honestly a little nervous. They’ve never been to a conference before and it sounds very fancy and kinda intimidating. They aren’t even super familiar with the topic he’s talking about is. It’s fine, he provides them with a “brief” summary and they are nothing if not supportive and have never let a lack of previous knowledge stop them from doing anything before.

=====
Bonds broken and formed, calculated (gas phase, 298.15 K, bond dissociation enthalpies in kJ/mol, from a machine-learned potential, ±1.9 kJ/mol)

NC(CCl)CC=O + hydrogen bromide, Br → NC(CC=O)C(Cl)Br + hydrogen, [H][H]
Broken: C-H in NC(CCl)CC=O 413.0, Br-H in hydrogen bromide, Br 364.7
Formed: C-Br in NC(CC=O)C(Cl)Br 279.2, H-H in hydrogen, [H][H] 435.4
ΔH = 777.7 - 714.6 = 63.1 kJ/mol

NCC(N)CC=O + hydrogen chloride, Cl → NCl + NCCCC=O
Broken: N-C in NCC(N)CC=O 371.9, Cl-H in hydrogen chloride, Cl 431.1
Formed: N-Cl in NCl 256.4, C-H in NCCCC=O 419.3
ΔH = 803.0 - 675.7 = 127.3 kJ/mol

NCCC(N)CC=O + hydrogen, [H][H] → ammonia, N + CCC(N)CC=O
Broken: N-C in NCCC(N)CC=O 353.5, H-H in hydrogen, [H][H] 435.4
Formed: N-H in ammonia, N 448.6, C-H in CCC(N)CC=O 422.3
ΔH = 788.9 - 870.9 = -82.0 kJ/mol

Nc1ccc(CC(Cl)CC=O)cc1 + hydrogen chloride, Cl → Nc1ccc(CC(Cl)Cl)cc1 + acetaldehyde, CC=O
Broken: C-C in Nc1ccc(CC(Cl)CC=O)cc1 341.0, Cl-H in hydrogen chloride, Cl 431.1
Formed: C-Cl in Nc1ccc(CC(Cl)Cl)cc1 335.5, C-H in acetaldehyde, CC=O 398.6
ΔH = 772.1 - 734.1 = 38.0 kJ/mol

O=CCC(CC1CC1)c1cccs1 + water, O → O=CCO + c1csc(CCC2CC2)c1
Broken: C-C in O=CCC(CC1CC1)c1cccs1 285.7, O-H in water, O 496.4
Formed: C-O in O=CCO 369.5, C-H in c1csc(CCC2CC2)c1 359.5
ΔH = 782.1 - 729.0 = 53.1 kJ/mol


## Vibrations (computed, isolated molecules, harmonic)

### COCCCCC(=O)N=[N+]=[N-], C6H11N3O2

Frequencies (harmonic, cm-1): 52, 70, 106, 116, 152, 153, 170, 240, 246, 294, 327, 350, 439, 509, 511, 550, 601, 703, 819, 845, 878, 937, 952, 989, 1063, 1094, 1105, 1144, 1167, 1187, 1198, 1226, 1243, 1251, 1303, 1309, 1388, 1395, 1416, 1432, 1461, 1478, 1480, 1491, 1501, 1514, 1526, 1769, 2205, 2987, 2997, 3025, 3038, 3042, 3052, 3056, 3083, 3097, 3114, 3131
Zero-point energy: 112.9 kcal/mol
Entropy at 298.15 K (vibrations below 60 cm^-1 counted as 60): 445.6 J/(mol K)
Rotational constants (GHz): 1.755, 0.850, 0.658

### COCCCCC(N)=O, C6H13NO2

Frequencies (harmonic, cm-1): 30, 37, 78, 92, 125, 192, 228, 239, 264, 317, 327, 458, 512, 556, 620, 652, 748, 825, 857, 924, 956, 1041, 1060, 1084, 1112, 1136, 1172, 1185, 1204, 1229, 1261, 1282, 1307, 1339, 1348, 1415, 1426, 1426, 1470, 1480, 1482, 1496, 1500, 1513, 1529, 1628, 1768, 2974, 2992, 3009, 3033, 3035, 3046, 3058, 3079, 3081, 3113, 3137, 3608, 3750
Zero-point energy: 121.3 kcal/mol
Entropy at 298.15 K (vibrations below 60 cm^-1 counted as 60): 436.1 J/(mol K)
Rotational constants (GHz): 5.015, 0.575, 0.558

### COCCCCCO, C6H14O2

Frequencies (harmonic, cm-1): 27, 88, 132, 160, 209, 228, 277, 284, 326, 406, 498, 549, 620, 764, 806, 814, 908, 931, 1004, 1036, 1065, 1094, 1133, 1141, 1163, 1188, 1197, 1222, 1246, 1272, 1313, 1325, 1381, 1398, 1403, 1413, 1431, 1454, 1480, 1484, 1489, 1500, 1505, 1511, 1517, 1545, 2995, 3005, 3016, 3021, 3031, 3037, 3047, 3066, 3072, 3078, 3092, 3094, 3144, 3735
Zero-point energy: 126.3 kcal/mol
Entropy at 298.15 K (vibrations below 60 cm^-1 counted as 60): 398.3 J/(mol K)
Rotational constants (GHz): 2.458, 1.603, 1.117

### COCCCCP(=O)(OC)OC, C7H17O4P
=====

It starts out normal.

Or at least maybe what they might consider normal, they’ve never been to a conference before on any planet and it seems like a lot of looking at posters and listening to Galekh’s thoughts on them, avoiding looking at horse themed decor, and getting free stationary. Lots of pens.

All in all? Nice night.

And then comes the presentation portion and they give Galekh a final pep talk, extremely confident in his abilities and saying as much to him. He thanks them and directs them to where their seat is, handing them what kind of looks like… a ticket? They go to where people are filing in and they have a good seat in one of those booths in the balcony area and look down and see what should have been their first indication that this was not in fact going to be a “normal one.”

Galekh stands at an ornate podium before an audience. There is a large display screen behind him showing the first slide of his presentation. This is more or less what they pictured in their head. Minus the fact that the podium is in the corner of a square ring, still just as fancy, made up of what looks like museum rope. And they have the dawning realization that Alternia has turned academic presentations into a fucking contact sport.

The presentation begins and they’re on the edge of their seat waiting for shit to go down. It goes as expected, he does well, and is of course very thorough. He takes questions at the end and they’re wondering if maybe they just misunderstood some aesthetic choices or something when another indigo, voices that he takes issue with a few of his sources.

Galekh steps away from the podium and states he is ready to defend his argument. The other indigo enters the ring. Fisticuffs ensue. And while fight was expected at that point, what threw them for a goddamn loop was the fact that the two were verbally going at it as well the entirely time, making claims and rebuttals just as ruthless as the physical one occurring concurrently. Eventually it ends with Galekh being the only one still standing and asking if anyone else had any additional concerns regarding his presentation. Upon hearing silence, he thanks the audience, receives a fucking golf clap that sounds way to polite for what just happened, and steps down from the podium to return to his seat. The other indigo drags himself out of the ring.

Galekh comes back, slightly disheveled, but overall, very satisfied with how things went and proud of his ability to defend his points. Mspar congratulates him saying they always knew he was going to do great. And also asks if that’s what the whole night is going to be like. They’re only slightly relieved to find out that isn’t the case.

There’s a break for lunch.


Oh shit here comes Xigisi

Unrelated to the piece above, numbers from a calculation:
'''
Bonds broken and formed (calculated, isolated molecules, 298.15 K, bond dissociation enthalpies in kcal/mol, ±0.5 kcal/mol)

CC(C)(C)CC(F)(F)F + hydrogen fluoride, F -> FCC(F)(F)F + isobutane, CC(C)C; broken C-C in CC(C)(C)CC(F)(F)F 88.2, F-H in hydrogen fluoride, F 136.3; formed C-F in FCC(F)(F)F 110.3, C-H in isobutane, CC(C)C 96.8; ΔH 224.5 - 207.1 = 17.4 kcal/mol

CC(C)(C)CC1CC1 + water, O -> methanol, CO + CC(C)CC1CC1; broken C-C in CC(C)(C)CC1CC1 87.2, O-H in water, O 118.6; formed C-O in methanol, CO 91.8, C-H in CC(C)CC1CC1 97.0; ΔH 205.8 - 188.8 = 17.0 kcal/mol

CC(C)(C)F + chloromethane, CCl -> CCC(C)(C)F + hydrogen chloride, Cl; broken C-H in CC(C)(C)F 103.5, C-Cl in chloromethane, CCl 83.6; formed C-C in CCC(C)(C)F 90.8, H-Cl in hydrogen chloride, Cl 103.0; ΔH 187.1 - 193.8 = -6.7 kcal/mol

CC(C)(C)N + hydrogen chloride, Cl -> CC(C)(C)Cl + ammonia, N; broken C-N in CC(C)(C)N 85.8, Cl-H in hydrogen chloride, Cl 103.0; formed C-Cl in CC(C)(C)Cl 85.4, N-H in ammonia, N 107.2; ΔH 188.8 - 192.6 = -3.8 kcal/mol

CC(C)(C)S + hydrogen fluoride, F -> fluoromethane, CF + CC(C)S; broken C-C in CC(C)(C)S 83.6, F-H in hydrogen fluoride, F 136.3; formed C-F in fluoromethane, CF 110.3, C-H in CC(C)S 92.8; ΔH 219.9 - 203.1 = 16.8 kcal/mol

CC(C)(C=O)CBr + chlorine, ClCl -> chloromethane, CCl + CC(Cl)(C=O)CBr; broken C-C in CC(C)(C=O)CBr 76.7, Cl-Cl in chlorine, ClCl 57.8; formed C-Cl in chloromethane, CCl 83.6, C-Cl in CC(Cl)(C=O)CBr 70.7; ΔH 134.5 - 154.3 = -19.8 kcal/mol
'''
Back to the piece.

“Your conclusion is GARBAGE!” *elbow drop*
